Write out the material further on again, unchanged.

'''
# Crystal structures (computed, ±0.05 eV/atom)

H20N8SO13
Space group P2_1 (No. 4), 84 atoms in the conventional cell
Cell: a = 9.812 Å, b = 5.862 Å, c = 12.318 Å, β = 93.03 °
H ×2 at 0.0006 0.4884 0.1096; neighbours 1 N at 1.03 Å
H ×2 at 0.0375 0.5549 0.9852; neighbours 1 N at 1.02 Å
H ×2 at 0.7403 0.5436 0.5839; neighbours 1 N at 1.03 Å
H ×2 at 0.5817 0.0180 0.9871; neighbours 1 N at 1.02 Å
H ×2 at 0.9995 0.4903 0.7499; neighbours 1 N at 1.03 Å
H ×2 at 0.5119 0.4735 0.2810; neighbours 1 N at 1.02 Å
H ×2 at 0.4924 0.9684 0.0964; neighbours 1 N at 1.03 Å
H ×2 at 0.0530 0.4698 0.6209; neighbours 1 N at 1.03 Å
H ×2 at 0.4273 0.5721 0.3847; neighbours 1 N at 1.02 Å
H ×2 at 0.3848 0.6604 0.2567; neighbours 1 N at 1.03 Å
H ×2 at 0.0877 0.7012 0.6976; neighbours 1 N at 1.02 Å
H ×2 at 0.6620 0.3953 0.4831; neighbours 1 N at 1.02 Å
H ×2 at 0.6616 0.9234 0.1001; neighbours 1 N at 1.03 Å
H ×2 at 0.7086 0.6636 0.4614; neighbours 1 N at 1.02 Å
H ×2 at 0.8286 0.4577 0.4786; neighbours 1 N at 1.03 Å
H ×2 at 0.3513 0.3918 0.2965; neighbours 1 N at 1.03 Å
H ×2 at 0.1642 0.4534 0.7277; neighbours 1 N at 1.02 Å
H ×2 at 0.1615 0.4487 0.0722; neighbours 1 N at 1.03 Å
H ×2 at 0.6005 0.1920 0.0946; neighbours 1 N at 1.03 Å
H ×2 at 0.0993 0.7155 0.0891; neighbours 1 N at 1.03 Å
S ×2 at 0.2504 0.0650 0.1667; neighbours 4 O at 1.47–1.48 Å
N ×2 at 0.7484 0.5303 0.1259; neighbours 3 O at 1.25 Å
N ×2 at 0.3924 0.5681 0.6275; neighbours 3 O at 1.25 Å
N ×2 at 0.0759 0.5280 0.6985; neighbours 4 H at 1.02 Å
N ×2 at 0.4189 0.5261 0.3048; neighbours 4 H at 1.02 Å
N ×2 at 0.7355 0.5155 0.5011; neighbours 4 H at 1.02 Å
N ×2 at 0.5840 0.0267 0.0696; neighbours 4 H at 1.02 Å
N ×2 at 0.0762 0.5518 0.0638; neighbours 4 H at 1.02 Å
N ×2 at 0.0721 0.4861 0.4088; neighbours 3 O at 1.24–1.27 Å
O ×2 at 0.2551 0.1277 0.2828; neighbours 1 S at 1.48 Å
O ×2 at 0.8031 0.7229 0.1363; neighbours 1 N at 1.25 Å
O ×2 at 0.6212 0.5125 0.1210; neighbours 1 N at 1.25 Å
O ×2 at 0.3719 0.3605 0.6421; neighbours 1 N at 1.25 Å
O ×2 at 0.4551 0.6369 0.5475; neighbours 1 N at 1.26 Å
O ×2 at 0.8212 0.3564 0.1197; neighbours 1 N at 1.25 Å
O ×2 at 0.1071 0.0103 0.1315; neighbours 1 S at 1.48 Å
O ×2 at 0.2999 0.2579 0.1036; neighbours 1 S at 1.47 Å
O ×2 at 0.3497 0.7102 0.6933; neighbours 1 N at 1.25 Å
O ×2 at 0.3365 0.8627 0.1497; neighbours 1 S at 1.48 Å
O ×2 at 0.1877 0.5631 0.4304; neighbours 1 N at 1.24 Å
O ×2 at 0.0090 0.5245 0.3202; neighbours 1 N at 1.25 Å
O ×2 at 0.0152 0.3635 0.4786; neighbours 1 N at 1.27 Å
Volume 353.8 Å³ per formula unit, formation energy -0.654 eV/atom

---

H4N2SO2
Space group Fdd2 (No. 43), 72 atoms in the conventional cell
Cell: a = 8.977 Å, b = 16.652 Å, c = 4.476 Å
H ×16 at 0.6052 0.6984 0.5910; neighbours 1 N at 1.02 Å
H ×16 at 0.7653 0.6453 0.5404; neighbours 1 N at 1.02 Å
S ×8 at 0.7500 0.7500 0.2379; neighbours 2 O at 1.43 Å, 2 N at 1.62 Å
N ×16 at 0.6825 0.6782 0.4424; neighbours 2 H at 1.02 Å, 1 S at 1.62 Å
O ×16 at 0.8717 0.7153 0.0766; neighbours 1 S at 1.43 Å
Volume 83.6 Å³ per formula unit, formation energy -0.593 eV/atom

-----

Relaxed crystal structures (computed, ±0.05 eV/atom)

LiBaTbSbO6
Space group Pc (No. 7), 40 atoms in the conventional cell
Cell: a = 8.193 Å, b = 8.202 Å, c = 11.553 Å, β = 134.70 °
Ba ×2 at 0.0074 0.7453 0.0077
Ba ×2 at 0.5049 0.2619 0.0054
Li ×2 at 0.8377 0.7422 0.3394
Li ×2 at 0.4817 0.1426 0.4729
Tb ×2 at 0.0084 0.0034 0.2557
Tb ×2 at 0.4990 0.4910 0.2566
Sb ×2 at 0.0045 0.4995 0.7577
Sb ×2 at 0.5124 0.0054 0.7572
'''

# Crystal structures (computed, ±0.05 eV/atom)

H20N8SO13
Space group P2_1 (No. 4), 84 atoms in the conventional cell
Cell: a = 9.812 Å, b = 5.862 Å, c = 12.318 Å, β = 93.03 °
H ×2 at 0.0006 0.4884 0.1096; neighbours 1 N at 1.03 Å
H ×2 at 0.0375 0.5549 0.9852; neighbours 1 N at 1.02 Å
H ×2 at 0.7403 0.5436 0.5839; neighbours 1 N at 1.03 Å
H ×2 at 0.5817 0.0180 0.9871; neighbours 1 N at 1.02 Å
H ×2 at 0.9995 0.4903 0.7499; neighbours 1 N at 1.03 Å
H ×2 at 0.5119 0.4735 0.2810; neighbours 1 N at 1.02 Å
H ×2 at 0.4924 0.9684 0.0964; neighbours 1 N at 1.03 Å
H ×2 at 0.0530 0.4698 0.6209; neighbours 1 N at 1.03 Å
H ×2 at 0.4273 0.5721 0.3847; neighbours 1 N at 1.02 Å
H ×2 at 0.3848 0.6604 0.2567; neighbours 1 N at 1.03 Å
H ×2 at 0.0877 0.7012 0.6976; neighbours 1 N at 1.02 Å
H ×2 at 0.6620 0.3953 0.4831; neighbours 1 N at 1.02 Å
H ×2 at 0.6616 0.9234 0.1001; neighbours 1 N at 1.03 Å
H ×2 at 0.7086 0.6636 0.4614; neighbours 1 N at 1.02 Å
H ×2 at 0.8286 0.4577 0.4786; neighbours 1 N at 1.03 Å
H ×2 at 0.3513 0.3918 0.2965; neighbours 1 N at 1.03 Å
H ×2 at 0.1642 0.4534 0.7277; neighbours 1 N at 1.02 Å
H ×2 at 0.1615 0.4487 0.0722; neighbours 1 N at 1.03 Å
H ×2 at 0.6005 0.1920 0.0946; neighbours 1 N at 1.03 Å
H ×2 at 0.0993 0.7155 0.0891; neighbours 1 N at 1.03 Å
S ×2 at 0.2504 0.0650 0.1667; neighbours 4 O at 1.47–1.48 Å
N ×2 at 0.7484 0.5303 0.1259; neighbours 3 O at 1.25 Å
N ×2 at 0.3924 0.5681 0.6275; neighbours 3 O at 1.25 Å
N ×2 at 0.0759 0.5280 0.6985; neighbours 4 H at 1.02 Å
N ×2 at 0.4189 0.5261 0.3048; neighbours 4 H at 1.02 Å
N ×2 at 0.7355 0.5155 0.5011; neighbours 4 H at 1.02 Å
N ×2 at 0.5840 0.0267 0.0696; neighbours 4 H at 1.02 Å
N ×2 at 0.0762 0.5518 0.0638; neighbours 4 H at 1.02 Å
N ×2 at 0.0721 0.4861 0.4088; neighbours 3 O at 1.24–1.27 Å
O ×2 at 0.2551 0.1277 0.2828; neighbours 1 S at 1.48 Å
O ×2 at 0.8031 0.7229 0.1363; neighbours 1 N at 1.25 Å
O ×2 at 0.6212 0.5125 0.1210; neighbours 1 N at 1.25 Å
O ×2 at 0.3719 0.3605 0.6421; neighbours 1 N at 1.25 Å
O ×2 at 0.4551 0.6369 0.5475; neighbours 1 N at 1.26 Å
O ×2 at 0.8212 0.3564 0.1197; neighbours 1 N at 1.25 Å
O ×2 at 0.1071 0.0103 0.1315; neighbours 1 S at 1.48 Å
O ×2 at 0.2999 0.2579 0.1036; neighbours 1 S at 1.47 Å
O ×2 at 0.3497 0.7102 0.6933; neighbours 1 N at 1.25 Å
O ×2 at 0.3365 0.8627 0.1497; neighbours 1 S at 1.48 Å
O ×2 at 0.1877 0.5631 0.4304; neighbours 1 N at 1.24 Å
O ×2 at 0.0090 0.5245 0.3202; neighbours 1 N at 1.25 Å
O ×2 at 0.0152 0.3635 0.4786; neighbours 1 N at 1.27 Å
Volume 353.8 Å³ per formula unit, formation energy -0.654 eV/atom

---

H4N2SO2
Space group Fdd2 (No. 43), 72 atoms in the conventional cell
Cell: a = 8.977 Å, b = 16.652 Å, c = 4.476 Å
H ×16 at 0.6052 0.6984 0.5910; neighbours 1 N at 1.02 Å
H ×16 at 0.7653 0.6453 0.5404; neighbours 1 N at 1.02 Å
S ×8 at 0.7500 0.7500 0.2379; neighbours 2 O at 1.43 Å, 2 N at 1.62 Å
N ×16 at 0.6825 0.6782 0.4424; neighbours 2 H at 1.02 Å, 1 S at 1.62 Å
O ×16 at 0.8717 0.7153 0.0766; neighbours 1 S at 1.43 Å
Volume 83.6 Å³ per formula unit, formation energy -0.593 eV/atom

-----

Relaxed crystal structures (computed, ±0.05 eV/atom)

LiBaTbSbO6
Space group Pc (No. 7), 40 atoms in the conventional cell
Cell: a = 8.193 Å, b = 8.202 Å, c = 11.553 Å, β = 134.70 °
Ba ×2 at 0.0074 0.7453 0.0077
Ba ×2 at 0.5049 0.2619 0.0054
Li ×2 at 0.8377 0.7422 0.3394
Li ×2 at 0.4817 0.1426 0.4729
Tb ×2 at 0.0084 0.0034 0.2557
Tb ×2 at 0.4990 0.4910 0.2566
Sb ×2 at 0.0045 0.4995 0.7577
Sb ×2 at 0.5124 0.0054 0.7572